Saturday, July 01, 2006

Inteligence, IQ and stupidity

inteligence, originally uploaded by Shalafi.

Humanity always try to measure it´s inteligence. There are a lot of tests measuring inteligence, and the most popular is IQ.

(An intelligence quotient or IQ is a number derived from a set of standardized tests. These tests measure a person's ability to conduct a number of tasks to which most people raised in that society will be exposed, and so measure a person's ability to absorb and repeat mechanical intellectual tasks. Component tests are generally designed and chosen because they are found to be predictable of later intellectual development, particularly with respect to literacy.)

It seems that nowdays we can even calcualte the inteligence of our future (or existant) children:

The heritability of IQ measures the extent to which the IQ of children appears to be influenced by the IQ of parents. Because the heritability of IQ is less than 100%, the IQ of children tends to "regress" towards the mean IQ of the population. That is, high IQ parents tend to have children who are less bright than their parents, whereas low IQ parents tend to have children who are brighter than their parents. The effect can be quantified by the equation \hat y = \bar x + h^2 \left ( \frac{m + f}{2} - \bar x \right) where

* \hat{y} is the predicted average IQ of the children
* \bar{x} is the mean IQ of the population to which the parents belong
* h2 is the heritability of IQ
* m and f are the IQs of the mother and father, respectively.

Thus, if the heritability of IQ is 50%, a couple with an average IQ of 120 may have children that average around an IQ of 110, assuming that both parents come from a population with a median IQ of 100.

But what about stupidity? Is it have any coorelation with inteligence? The answer seems obvious. It seems that if we consider that te highest IQ is 100%, so your stupitidy can be considered (1-your percentage in relationship to the Highest IQ in the world)=your stupidity. This can be based on the idea that the intelectual capacity of human is based on (Stupidity and Inteligence), ceteris paribus.

Anyway it doesn´t metter if your IQ is low or high, the more important how do you use your "genious" ability to help humanity.

based on some sources from:


Unknown said...

Actually this theory of stupodity is not cientific and doesn´t has any research or investigation background. So don´t take it seriously.

Duende said...

But it's not unproven either...

Starting at the line with "[C-]#CCN1C=CC=CC1", write out the rest of the lines below.

+++
Acidities of C#CCN1C=CC=CC1, computed (isolated molecules, 298.15 K, from a machine-learned potential, ±0.02 eV)

| ion formed | atom | deprotonation enthalpy (eV) |
| --- | --- | --- |
| [C-]#CCN1C=CC=CC1 | C | 16.157 |


Bond dissociation enthalpy by substituent (computed, isolated molecules, 298.15 K, from a machine-learned potential, ±1.8 kJ/mol)

substituent	molecule	product	bond dissociation enthalpy (kJ/mol)
diazomethyl	CC(C)C=[N+]=[N-]	[CH3] + C[CH]C=[N+]=[N-]	262.4
vinyl	C=CC(C)C	C=C[CH]C + [CH3]	309.5
ethynyl	C#CC(C)C	C#C[CH]C + [CH3]	326.0
formyl	CC(C)C=O	[CH3] + C[CH]C=O	331.1
acetyl	CC(=O)C(C)C	C[CH]C(C)=O + [CH3]	334.1
dimethylamino	CC(C)N(C)C	[CH3] + C[CH]N(C)C	337.3
azidocarbonyl	CC(C)C(=O)N=[N+]=[N-]	[CH3] + C[CH]C(=O)N=[N+]=[N-]	339.8
azido	CC(C)N=[N+]=[N-]	[CH3] + C[CH]N=[N+]=[N-]	341.2
cyano	CC(C)C#N	[CH3] + C[CH]C#N	342.1
carboxy	CC(C)C(=O)O	[CH3] + C[CH]C(=O)O	344.1
carbamoyl	CC(C)C(N)=O	[CH3] + C[CH]C(N)=O	346.2
peroxycarboxy	CC(C)C(=O)OO	[CH3] + C[CH]C(=O)OO	346.6
amino	CC(C)N	[CH3] + C[CH]N	347.9
mercapto	CC(C)S	[CH3] + C[CH]S	350.3
acetamido	CC(=O)NC(C)C	C[CH]NC(C)=O + [CH3]	350.9
nitroamino	CC(C)N[N+](=O)[O-]	[CH3] + C[CH]N[N+](=O)[O-]	354.2
methoxy	COC(C)C	C[CH]OC + [CH3]	359.0
dimethylphosphoryl	CC(C)P(C)(C)=O	[CH3] + C[CH]P(C)(C)=O	362.2
tert-butyl	CC(C)C(C)(C)C	[CH3] + C[CH]C(C)(C)C	362.4
hydroxy	CC(C)O	[CH3] + C[CH]O	363.0
cyclopropyl	CC(C)C1CC1	[CH3] + C[CH]C1CC1	363.7
isopropyl	CC(C)C(C)C	[CH3] + C[CH]C(C)C	364.7
nitro	CC(C)[N+](=O)[O-]	[CH3] + C[CH][N+](=O)[O-]	365.0
dimethoxyphosphoryl	COP(=O)(OC)C(C)C	C[CH]P(=O)(OC)OC + [CH3]	365.1
ethyl	CCC(C)C	C[CH]CC + [CH3]	367.7
phosphono	CC(C)P(=O)(O)O	[CH3] + C[CH]P(=O)(O)O	367.9
methyl	CC(C)C	[CH3] + C[CH]C	369.2
chloro	CC(C)Cl	[CH3] + C[CH]Cl	370.6
aminomethyl	CC(C)CN	[CH3] + C[CH]CN	371.3
H	CCC	[CH3] + [CH2]C	372.4
benzyl	CC(C)Cc1ccccc1	[CH3] + C[CH]Cc1ccccc1	372.6
bromo	CC(C)Br	[CH3] + C[CH]Br	374.6
acetoxy	CC(=O)OC(C)C	C[CH]OC(C)=O + [CH3]	375.0
methylsulfonyloxy	CC(C)OS(C)(=O)=O	[CH3] + C[CH]OS(C)(=O)=O	377.0
methylsulfonyl	CC(C)S(C)(=O)=O	[CH3] + C[CH]S(C)(=O)=O	378.2
phosphonooxy	CC(C)OP(=O)(O)O	[CH3] + C[CH]OP(=O)(O)O	379.0
dimethoxyphosphoryloxy	COP(=O)(OC)OC(C)C	C[CH]OP(=O)(OC)OC + [CH3]	380.1
trifluoromethyl	CC(C)C(F)(F)F	[CH3] + C[CH]C(F)(F)F	381.5
sulfooxy	CC(C)OS(=O)(=O)O	[CH3] + C[CH]OS(=O)(=O)O	383.8
fluoro	CC(C)F	[CH3] + C[CH]F	384.7
+++

| [C-]#CCN1C=CC=CC1 | C | 16.157 |


Bond dissociation enthalpy by substituent (computed, isolated molecules, 298.15 K, from a machine-learned potential, ±1.8 kJ/mol)

substituent	molecule	product	bond dissociation enthalpy (kJ/mol)
diazomethyl	CC(C)C=[N+]=[N-]	[CH3] + C[CH]C=[N+]=[N-]	262.4
vinyl	C=CC(C)C	C=C[CH]C + [CH3]	309.5
ethynyl	C#CC(C)C	C#C[CH]C + [CH3]	326.0
formyl	CC(C)C=O	[CH3] + C[CH]C=O	331.1
acetyl	CC(=O)C(C)C	C[CH]C(C)=O + [CH3]	334.1
dimethylamino	CC(C)N(C)C	[CH3] + C[CH]N(C)C	337.3
azidocarbonyl	CC(C)C(=O)N=[N+]=[N-]	[CH3] + C[CH]C(=O)N=[N+]=[N-]	339.8
azido	CC(C)N=[N+]=[N-]	[CH3] + C[CH]N=[N+]=[N-]	341.2
cyano	CC(C)C#N	[CH3] + C[CH]C#N	342.1
carboxy	CC(C)C(=O)O	[CH3] + C[CH]C(=O)O	344.1
carbamoyl	CC(C)C(N)=O	[CH3] + C[CH]C(N)=O	346.2
peroxycarboxy	CC(C)C(=O)OO	[CH3] + C[CH]C(=O)OO	346.6
amino	CC(C)N	[CH3] + C[CH]N	347.9
mercapto	CC(C)S	[CH3] + C[CH]S	350.3
acetamido	CC(=O)NC(C)C	C[CH]NC(C)=O + [CH3]	350.9
nitroamino	CC(C)N[N+](=O)[O-]	[CH3] + C[CH]N[N+](=O)[O-]	354.2
methoxy	COC(C)C	C[CH]OC + [CH3]	359.0
dimethylphosphoryl	CC(C)P(C)(C)=O	[CH3] + C[CH]P(C)(C)=O	362.2
tert-butyl	CC(C)C(C)(C)C	[CH3] + C[CH]C(C)(C)C	362.4
hydroxy	CC(C)O	[CH3] + C[CH]O	363.0
cyclopropyl	CC(C)C1CC1	[CH3] + C[CH]C1CC1	363.7
isopropyl	CC(C)C(C)C	[CH3] + C[CH]C(C)C	364.7
nitro	CC(C)[N+](=O)[O-]	[CH3] + C[CH][N+](=O)[O-]	365.0
dimethoxyphosphoryl	COP(=O)(OC)C(C)C	C[CH]P(=O)(OC)OC + [CH3]	365.1
ethyl	CCC(C)C	C[CH]CC + [CH3]	367.7
phosphono	CC(C)P(=O)(O)O	[CH3] + C[CH]P(=O)(O)O	367.9
methyl	CC(C)C	[CH3] + C[CH]C	369.2
chloro	CC(C)Cl	[CH3] + C[CH]Cl	370.6
aminomethyl	CC(C)CN	[CH3] + C[CH]CN	371.3
H	CCC	[CH3] + [CH2]C	372.4
benzyl	CC(C)Cc1ccccc1	[CH3] + C[CH]Cc1ccccc1	372.6
bromo	CC(C)Br	[CH3] + C[CH]Br	374.6
acetoxy	CC(=O)OC(C)C	C[CH]OC(C)=O + [CH3]	375.0
methylsulfonyloxy	CC(C)OS(C)(=O)=O	[CH3] + C[CH]OS(C)(=O)=O	377.0
methylsulfonyl	CC(C)S(C)(=O)=O	[CH3] + C[CH]S(C)(=O)=O	378.2
phosphonooxy	CC(C)OP(=O)(O)O	[CH3] + C[CH]OP(=O)(O)O	379.0
dimethoxyphosphoryloxy	COP(=O)(OC)OC(C)C	C[CH]OP(=O)(OC)OC + [CH3]	380.1
trifluoromethyl	CC(C)C(F)(F)F	[CH3] + C[CH]C(F)(F)F	381.5
sulfooxy	CC(C)OS(=O)(=O)O	[CH3] + C[CH]OS(=O)(=O)O	383.8
fluoro	CC(C)F	[CH3] + C[CH]F	384.7